This is the way. Also: my bathroom floor is heated for that extra bit of comfort in winter.
This is the way. Also: my bathroom floor is heated for that extra bit of comfort in winter.
I was going to paste the same link. :) Have my upvote instead.
Well, as the ‘characters’ in Friends are all dumb fucks, Ross may have already been the only sentient one. But that ws probably the joke anyway.
Well it was not on my e/OS phone either, so I was a bit smug. My wife’s Android phone did have it. Did.
Don’t forget the morons who keep worshipping said pieces of shit. Even now, I run into Musk cultists regularly.
Same. I had a classmate who was JW (or rather, his parents were). He was an actual nice kid who was frendly to everybody, had a good sense of humor and was quite smart. One day, he fell in love with a girl outside of his community (i.e. not a JW). He got the choice of either being ostracized or breaking up with her. That’s not a choice I’d want to make in my late teens. Last I heard of him is that he made it out.
Because the Gulf of Mexico has oil?
Serious answer: when my sister had jaw surgery, the simply threw stuff in the blender. Make pasta sauce, add pasta, throw in blender. You’ll feel like an old person for a few weeks, but you’ll be fed.
Even more serious answer: what do your medical peoples say about this?
OP, where do you live? I get thumbs up all the time. Sometimes as a greeting, sometimes as an encouragement (e.g. during a run), sometimes even as a means of communication in traffic.
And that, dear kids, is why the European car industry is failing.
Quit university and learn a proper job.
(in the end I did, but it took way too long for me to make that decision)
The Brazilians know what they are talking about. It may be a good idea for the US to listen to some advice for a change.
I think Alpine.
My wife has custom ear plugs with swappable filters. One type of filter is meant for concerts, whereas another type filters out wind noise. She uses the latter type on her motorcycle trips. This kind of ear plugs can be bought at audicians back here in Yurp. I am not sure about other contintents.
I like the way you think. Take my upvote.
One reason I have not read yet: scapegoating. In my country, back in the early 2000s it was the “terrorists” who made it possible to enforce a few unpopular and unconstitutional policies. Nowadays, it is the “immigrants” who take our jobs (we have a job shortage), housing (which was sold off to investors) and health care (which was sold off to investors). Point to a group that cannot defend itself and people will vote in your favor.
Spoken from a European perspective: within a few decades, the US will lose its status as a superpower as it slides into isolationism. You simply cannot be both isolationist and a military and economic superpower. Add to it that much tech is still in the US, but people are waking up to the inherent vulnerability in that. Think government data being on US servers.
[a data listing, not part of this page]
'''
Crystal structures (calculated, machine-learned potential, ±0.7 kcal/mol per atom)

Ba3In2Cl2O5
Space group I4/mmm (No. 139), 24 atoms in the conventional cell
Cell: a = 4.220 Å, c = 24.822 Å
Ba ×4 at 0.5000 0.5000 0.1615
Ba ×2 at 0.0000 0.0000 0.5000
In ×4 at 0.5000 0.5000 0.4173
Cl ×4 at 0.0000 0.0000 0.2057
O ×8 at 0.0000 0.5000 0.0939
O ×2 at 0.0000 0.0000 0.0000
Volume 221.1 Å³ per formula unit, formation energy -720 kcal/mol

---

Zn4ZrTiO8
Space group C2/m (No. 12), 28 atoms in the conventional cell
Cell: a = 10.588 Å, b = 5.943 Å, c = 6.134 Å, β = 125.22 °
Zr ×2 at 0.5000 0.5000 0.5000
Ti ×2 at 0.5000 0.5000 0.0000
Zn ×4 at 0.6384 0.0000 0.8943
Zn ×4 at 0.7500 0.7500 0.5000
O ×4 at 0.7377 0.5000 0.7161
O ×8 at 0.4982 0.2730 0.2369
O ×4 at 0.2251 0.0000 0.2337
Volume 157.6 Å³ per formula unit, formation energy -805 kcal/mol

---

Y3Sc2Al3O12
Space group Ia-3d (No. 230), 160 atoms in the conventional cell
Cell: a = 12.289 Å
Y ×24 at 0.5000 0.7500 0.6250
Sc ×16 at 0.2500 0.7500 0.7500
Al ×24 at 0.7500 0.1250 0.0000
O ×96 at 0.0932 0.1930 0.2813
Volume 232.0 Å³ per formula unit, formation energy -1779 kcal/mol

* * *

## Relaxed crystal structures (computed, machine-learned potential, ±0.05 eV per atom)

### NaZnSb
Space group P4/nmm (No. 129), 6 atoms in the conventional cell, origin choice 2
Cell: a = 4.412 Å, c = 7.385 Å
Na ×2 at 0.7500 0.7500 0.3457
Zn ×2 at 0.2500 0.7500 0.0000
Sb ×2 at 0.2500 0.2500 0.2222
Volume 71.9 Å³ per formula unit, formation energy -1.23 eV per formula unit

---

### Na2ZnSb2
Space group C2/m (No. 12), 10 atoms in the conventional cell
Cell: a = 5.332 Å, b = 4.218 Å, c = 11.777 Å, β = 95.39 °
Na ×4 at 0.2813 0.5000 0.1348
Zn ×2 at 0.0000 0.0000 0.5000
Sb ×4 at 0.1842 0.5000 0.6650
Volume 131.8 Å³ per formula unit, formation energy -0.34 eV per formula unit

---

### Na3Sc
Space group Pm-3m (No. 221), 4 atoms in the conventional cell
Cell: a = 5.036 Å
Na ×3 at 0.0000 0.5000 0.5000
Sc ×1 at 0.0000 0.0000 0.0000
Volume 127.7 Å³ per formula unit, formation energy 1.69 eV per formula unit
Same arrangement of atoms: MgZr3, Mo3Pt, Na3Tl, KLa3

* * *

Relaxed crystal structure (calculated, machine-learned potential, ±0.05 eV per atom)

### CuN5
Space group C2/c (No. 15), 24 atoms in the conventional cell
Cell: a = 7.384 Å, b = 6.983 Å, c = 5.571 Å, β = 128.74 °
Cu ×4 at 0.0000 0.4160 0.7500
N ×8 at 0.8110 0.9562 0.4665
N ×8 at 0.9486 0.8132 0.4762
N ×4 at 0.0000 0.8804 0.7500
Volume 56.0 Å³ per formula unit, formation energy 11.17 eV per formula unit
'''
-- end --
These developments will hurt the entire world in the short term and new superpowers will rise. Russia has had its day, but China and India will be the top dogs. I am not discounting Brazil either as a local superpower is South-America. We do probably not want it, but they have the people and the production capacity.
The next four years will accelerate all that. I have already read the first questions about F-35 warplanes being a wise choice as the US could potentially disable them remotely. That would turn them into expensive paperweights at the whim of the US. If the US themselves are less than stable, that would be a very precarious situation.
If you cannot chew with your mouth closed and you are older than 6 years, you should not be allowed to vote, operate heavy machinery or have children.
Noisy space battles.